The Helpers
The Helpers
NR | 16 August 2013 (USA)
-- calculated results --
~~~
Calculated isomers (gas phase, 298.15 K)

C8H12O3 (±0.9 kJ/mol)

isomer: relative enthalpy (kJ/mol)
C=CCCO/C=C\C(=O)OC: 19.1
C=CCCO/C=C/C(=O)OC: 0.0

C11H15NO (±1 kJ/mol)

CO/C(C)=N/CCc1ccccc1: 0.0
CO/C(C)=N\CCc1ccccc1: 18.0

C13H24N6O3S (±1.4 kJ/mol)

CC(=O)CC(C)(C)[C@H]1[C@@H](CCO)CN[C@@]1(NN)Oc1nnns1: 5.6
CC(=O)CC(C)(C)[C@H]1[C@H](CCO)CN[C@]1(NN)Oc1nnns1: 9.3
CC(=O)CC(C)(C)[C@H]1[C@H](CCO)CN[C@@]1(NN)Oc1nnns1: 0.0
CC(=O)CC(C)(C)[C@H]1[C@@H](CCO)CN[C@]1(NN)Oc1nnns1: 17.8

C9H10N2O (±2 kJ/mol)

C#CCc1ccc(NC(C)=O)[nH]1: 198.2
CC[C@](O)(C#N)c1ccncc1: 114.6
c1coc(CCn2cccn2)c1: 184.4
CCc1cc(-c2ccco2)n[nH]1: 157.6
CCc1ccc2nc(O)[nH]c2c1: 0.0
CC(=O)N[C@@H]1C=C[C@H](C#N)C=C1: 136.2

C12H18Cl2Si (±3 kJ/mol)

C[Si](C)(C)[C@H](Cl)CCc1ccc(Cl)cc1: 0.0
C[Si](C)(C)CC[C@H](Cl)c1ccc(Cl)cc1: 2.3

C10H18BNO6 (±1.2 kJ/mol)

COC(=O)[C@]1([N+](=O)[O-])CCCCCC[C@H]1B(O)O: 0.0
COC(=O)[C@]1([N+](=O)[O-])CCCCCC[C@@H]1B(O)O: 4.3
~~~
The Helpers Trailers
(simulation data from elsewhere)
+++
## Geometry (computed, gas phase, Å, at the energy minimum)

### OCCC1(OC(F)(F)F)CCCC1, C8H13F3O2

Rotational constants (GHz): 0.890, 0.727, 0.488

26
OCCC1(OC(F)(F)F)CCCC1
O -0.12 3.75 -0.21
C -0.03 2.48 0.44
C -0.13 1.43 -0.65
C 0.07 0.01 -0.16
O -0.73 -0.24 1.05
C -2.03 -0.51 0.98
F -2.28 -1.78 0.62
F -2.70 0.26 0.11
F -2.56 -0.33 2.18
C -0.16 -1.05 -1.23
C 0.55 -2.32 -0.73
C 1.52 -1.85 0.37
C 1.49 -0.32 0.31
H -0.15 4.43 0.45
H 0.92 2.39 0.97
H -0.83 2.36 1.16
H 0.64 1.63 -1.40
H -1.09 1.53 -1.15
H 0.33 -0.67 -2.14
H -1.21 -1.19 -1.48
H -0.17 -3.03 -0.33
H 1.07 -2.82 -1.55
H 2.53 -2.23 0.23
H 1.18 -2.18 1.35
H 2.18 0.06 -0.45
H 1.72 0.16 1.26

### OCC[C@]1(OCc2scc3nnccc23)CCCCN1, C14H19N3O2S

Rotational constants (GHz): 0.504, 0.197, 0.163

39
OCC[C@]1(OCc2scc3nnccc23)CCCCN1
O 2.61 -1.84 1.65
C 2.52 -0.58 2.28
C 1.13 0.04 2.18
C 0.73 0.58 0.80
O 0.91 -0.54 -0.07
C 0.62 -0.32 -1.46
C 0.01 -1.55 -2.03
S 0.93 -2.83 -2.67
C -0.40 -3.81 -3.01
C -1.57 -3.17 -2.63
N -2.82 -3.72 -2.79
N -3.84 -3.04 -2.40
C -3.68 -1.79 -1.84
C -2.49 -1.16 -1.65
C -1.34 -1.88 -2.07
C 1.57 1.77 0.35
C 1.23 3.05 1.12
C -0.26 3.33 1.03
C -1.05 2.13 1.52
N -0.68 0.94 0.74
H 2.16 -1.75 0.81
H 2.75 -0.75 3.33
H 3.28 0.11 1.89
H 1.06 0.86 2.90
H 0.40 -0.72 2.47
H 1.55 -0.07 -1.98
H -0.08 0.50 -1.56
H -0.30 -4.78 -3.47
H -4.62 -1.32 -1.56
H -2.42 -0.18 -1.20
H 1.37 1.95 -0.70
H 2.62 1.52 0.44
H 1.81 3.88 0.72
H 1.52 2.94 2.17
H -0.53 3.53 -0.01
H -0.52 4.21 1.62
H -0.86 2.00 2.59
H -2.12 2.30 1.39
H -1.22 0.15 1.07

### OCC[C@]1(S)CCC[C@H](SC/C=C/c2cccc3ccccc23)C1, C21H26OS2

Rotational constants (GHz): 0.283, 0.156, 0.120

50
OCC[C@]1(S)CCC[C@H](SC/C=C/c2cccc3ccccc23)C1
O -3.20 0.24 -1.00
C -2.82 -1.00 -1.55
C -1.86 -0.90 -2.73
C -0.37 -0.66 -2.42
S -0.13 0.90 -1.47
C 0.40 -0.59 -3.75
C 1.91 -0.51 -3.58
C 2.42 -1.67 -2.73
C 1.71 -1.69 -1.38
S 2.38 -3.09 -0.44
C 1.54 -2.89 1.16
C 1.67 -1.51 1.71
C 0.61 -0.78 2.10
C 0.67 0.57 2.66
C 1.81 1.01 3.31
C 1.89 2.31 3.85
C 0.83 3.17 3.76
C -0.37 2.76 3.12
C -1.48 3.63 3.03
C -2.63 3.24 2.41
C -2.73 1.95 1.85
C -1.67 1.08 1.92
C -0.46 1.45 2.57
C 0.20 -1.78 -1.56
H -2.39 0.71 -0.76
H -3.74 -1.47 -1.89
H -2.40 -1.66 -0.77
H -1.91 -1.84 -3.28
H -2.22 -0.11 -3.39
H -0.69 1.71 -2.38
H 0.15 -1.50 -4.31
H 0.03 0.25 -4.34
H 2.17 0.44 -3.11
H 2.38 -0.53 -4.56
H 3.50 -1.58 -2.58
H 2.24 -2.61 -3.24
H 1.96 -0.78 -0.83
H 0.50 -3.19 1.09
H 2.05 -3.62 1.80
H 2.67 -1.10 1.76
H -0.37 -1.23 1.99
H 2.65 0.34 3.42
H 2.80 2.62 4.34
H 0.88 4.16 4.18
H -1.39 4.62 3.47
H -3.47 3.92 2.35
H -3.63 1.64 1.34
H -1.77 0.11 1.47
H -0.29 -1.79 -0.58
H -0.03 -2.74 -2.05

### OCC[C@]1(S)CCC[C@@H](SC/C=C/c2cccc3ccccc23)C1, C21H26OS2

Rotational constants (GHz): 0.347, 0.100, 0.093

50
OCC[C@]1(S)CCC[C@@H](SC/C=C/c2cccc3ccccc23)C1
O -4.13 0.85 4.97
C -3.51 0.15 3.90
C -2.12 0.74 3.75
C -1.23 0.09 2.68
S -0.72 -1.60 3.20
C 0.08 0.87 2.55
C -0.12 2.25 1.93
C -0.83 2.16 0.58
C -2.15 1.39 0.71
S -3.13 1.34 -0.82
C -2.39 -0.01 -1.79
C -0.99 0.26 -2.24
C 0.05 -0.52 -1.94
C 1.44 -0.22 -2.29
C 1.89 1.09 -2.31
C 3.22 1.41 -2.62
C 4.12 0.42 -2.90
C 3.72 -0.94 -2.89
C 4.64 -1.98 -3.18
C 4.24 -3.29 -3.19
C 2.90 -3.62 -2.90
C 1.99 -2.63 -2.61
C 2.37 -1.27 -2.59
C -1.90 0.01 1.30
H -5.02 0.51 5.07
H -4.08 0.28 2.98
H -3.45 -0.92 4.12
H -2.24 1.80 3.54
H -1.61 0.66 4.71
H -1.92 -2.19 3.07
H 0.76 0.29 1.91
H 0.56 0.95 3.53
H -0.69 2.89 2.61
H 0.85 2.73 1.80
H -1.02 3.15 0.18
H -0.19 1.63 -0.13
H -2.81 1.96 1.37
H -3.07 -0.08 -2.64
H -2.45 -0.95 -1.24
H -0.85 1.16 -2.83
+++
(end of the data)

Seven friends from Sacramento, California head out on a documented road trip to Las Vegas. Their trip takes a very unexpected turn for the worse when their back tires mysteriously blow out. A couple miles down the road, they find a little gas station Diner/Motel, run by the most friendly, polite and "helpful" people. It appears that their problems are solved, but boy are they wrong! When convinced by "The Helpers" to stay overnight, the friends all wake up in their rooms to a new kind of gruesome and bloody terror!

Chirphymium It's entirely possible that sending the audience out feeling lousy was intentional
Portia Hilton Blistering performances.
Philippa All of these films share one commonality, that being a kind of emotional center that humanizes a cast of monsters.
Guillelmina The film's masterful storytelling did its job. The message was clear. No need to overdo.
GL84 Heading off on a road-trip, a group of friends get stranded near a roadside motel and decide to stay the night only to awake in the morning tied up and being forced to undergo grueling, brutal tortures for a past revenge and must find a way to battle their captors to escape alive.For the most part, this one wasn't all that great. What really tends to work well here for this one is the fact that there's quite a nicely believable and enjoyable first half which really dispels the notion of the upcoming horror quite nicely as there's a lot of fun to be had here. The shots of them sitting around partying and hanging out at the motel before it all goes down, and it makes for some rather cool times with their ability to keep this section of the film quite interesting. When it leads into the series of tortures and other tactics committed against the group, that does make for a somewhat more enjoyable time here with some rather fun and exciting tortures throughout here which are much more prominently based on actual tortures being imposed on them which makes for a rather decent time here. With them really running through some solid tortures in the various rooms as in them being tied up to trucks or strapped into chairs above bathtubs filled with water holding a live wire above it, the ideas behind them are kinda cruel and makes for some chilling moments as there's a nice sense of twisted brutality to their madness which is rather fun to watch and sets up the finale nicely as there's plenty of fun chasing and brawling occurring throughout that makes for quite a fun and really enjoyable time throughout here. These, though, are all that really work for this one since way too much of it isn't all that appealing and features a multitude of big flaws. The main issue to be found here is the fact that there's just absolutely nothing about the villains that makes them someone to be feared or scared of, being the usual assortment of wackos that are simply in the position of power through drugging everyone and it really seems like a situation where it would be quite easy to get the upper hand on them if an actual, honest attempt at putting them away were tried, and as they go for the tormenting and torture route this doesn't get any better. As a main genre this is simply old and tiresome which really just makes for a rather overdone and quite bland outing here as there's just not a whole lot of interest here generated from that plot line. Then to top if off there's the utter gall of the film to try to tie in their actions with the backstory delivered by them which is so utterly obnoxious, condescending and truly pathetic that it never once comes across as anything but a total joke. Based on such a lame reasoning in the first place at wanting to find revenge on the guilty party only for that to be the tie into the simply most ridiculous manner of carrying it out which has no need to ever be attempted here truly turns this whole part of the film into quite the pain to get through trying to rationalize the true nature of what's going on which is quite pathetic. This here makes this one such an utterly torturous watch that it really overcomes many of it's positives otherwise.Rated R: Extreme Graphic Language, Graphic Violence and Brief Nudity.
CinemaCheese Spoilers Ahead!This has got to be one of the most convoluted and idiotic plots I have ever come across in a low budget horror flick: 7 friends -3 chicks & 4 dudes - travel through the desert en route to Vegas, encounter a detour that sends them down a side road only have both rear tires blow out. They happen upon a diner and motel where EVERYTHING is FREE!!!! (Wow... and none these idiots think that's just a bit strange.) As it turns out, the people running the joint happen to be a gang of nut-jobs who know one of the girls in the group of friends (we'll call her Twit) and they staged this elaborate scheme to lure them all into the desert to kill them because her daddy ran a mean orphanage that the nut-jobs lived in while they were kids (which they subsequently burned to the ground). But wait... there's more! How did the bad guys know that the friends would be traveling through the desert and happen upon their motel? Well - get this - because they planted one of their own into the circle of friends. WHAT? Yeah, the stereotypical nerdy guy of the group (the only guy traveling without a girl) has a girlfriend who planned the entire trip for them all but then decided not to join them at the last minute. Which is kind of stupid. I mean, if she was as distraught as these other orphaned nut-jobs, why didn't she come along just to join in the torturing, too? It may have improved the already confusing and lame plot to have one of the "friends" revealed as one of the killers instead.That's just the tip of the retarded iceberg. Here's more!I can't stand this trend of creating a strong, defiant female lead who has all of the answers while making the men total moronic ninnies who need the girls to save them. It really ticks me off. And here's what I mean... The only two people NOT tied up to be tortured and killed is Twit and her stupid boyfriend. They are locked in a room and forced to watch while her friends are killed. And all along, her boyfriend is this sniveling little wimp who promises to get her out but then does absolutely nothing to do so. It is up to her to come up with the plan to help them escape. And when they do, they run into the guy who masterminded this whole thing and she's reluctant to get in his truck because she thinks he's involved. But then, the stupid boyfriend convinces her it's safe and they have to go back to the motel with this guy so they can call the police. This really pisses me off. If you can't find a more convincing and plausible reason to keep your protagonists in danger instead of resorting to totally convenient stupidity, then you have no business making a living as a writer. Near the end of the movie, it's revealed that they hit a tire trap - the kind the police throw across the road to blow out your tires - that only blows out the rear tires and NOT all 4 - what? And nobody in the group (not even the Marine, who should have been on his guard) thinks to go back and try to find out what suspiciously blew out both tires which seem to be pretty brand new. So the guys - ALL of them - decide it's a good idea to leave their ladies in the vehicle on a deserted desert road so they can walk off several miles to find help... even a Marine would have suggested at least one of the guys stay behind with the ladies - and he would have been the smart choice since he's combat trained and can protect them.There are way too many more flaws in this crappy movie to go on anymore.Come on people, can't you put together a better story than this? I'm a screenwriter and I've had a hard time finding financing for 4 movie scripts that have way more depth and character development... where did you find the morons to give you money for this piece of crap?
Magenta Barker Wow talking about trying to jump on the torture porn bandwagon. I saw a trailer for this ages ago and was actually pretty excited to see what it was going to be like. I wish I'd spent this 77 minutes of my life drunk so maybe it would have seemed a bit more exciting.Predictable as hell. For one, what kind of motel gives away about 80 rounds of booze and free rooms because you came and asked to use the phone? Personally I'd sense there was something a little too good to be true, in this case they're going to try and mundanely kill you off. The storyline was just awful, literally hideous. Their motive doesn't even make sense. The ending was rash and you don't even find out if the survivors got away, it just goes to the usual cliché scene which is "OHH THERE'S GOING TO BE A PART 2". Please do not make a sequel, I will despair. Bimbos and jocks everywhere with not a braincell between them.
lil_dude6666 I have just finished watching this film and to be honest I was very impressed. The acting was better than average and the plot kept me watching till the very end. I must add though that the film is very sick but if you like that sort of thing you should be OK. The story is somewhat simple but that does not distract you from the events within the movie. Having seen the IMDb rating of only 4.4 i was very shocked as in my opinion i would definitely rate it a 7.5. Hope to the see the director make another film soon. Having watched a lot of the b rated horror movies lately for example Hold your breath which in my opinion was utter rubbish, the acting was atrocious and the storyline appalling. Please watch this movie(The helpers) as it is well worthy of only 77mins of your precious time.